/*
Tautomeric equilibria, computed (gas phase, 298.15 K, machine-learned potential, ±0.5 kcal/mol):

| tautomer A | tautomer B | ΔH (A to B) (kcal/mol) | ΔG (A to B) (kcal/mol) | B at equilibrium (%) |
| --- | --- | --- | --- | --- |
| CC(O)=NCC(N)CS | CC(=O)NCC(N)CS | -12.5 | -12.9 | >99 |
| C=C(O)NCC(N)CS | CC(=O)NCC(N)CS | -25.8 | -26.0 | >99 |
| C=C(O)NCC(N)CS(C)(=O)=O | CC(=O)NCC(N)CS(C)(=O)=O | -26.8 | -27.7 | >99 |
| CC(O)=NCC(N)CS(C)(=O)=O | CC(=O)NCC(N)CS(C)(=O)=O | -11.1 | -12.6 | >99 |
| CC(O)=NCC(N)C=[N+]([O-])O | CC(=O)NCC(N)C[N+](=O)[O-] | -24.6 | -26.0 | >99 |
| CC(=O)NCC(N)C=[N+]([O-])O | CC(=O)NCC(N)C[N+](=O)[O-] | -12.3 | -12.2 | >99 |
| C=C(O)NCC(N)C[N+](=O)[O-] | CC(=O)NCC(N)C[N+](=O)[O-] | -24.8 | -26.7 | >99 |
| CC(O)=NCC(N)C[N+](=O)[O-] | CC(=O)NCC(N)C[N+](=O)[O-] | -12.4 | -13.0 | >99 |
| C=C(O)OCC(N)CBr | CC(=O)OCC(N)CBr | -25.8 | -26.2 | >99 |
| C=C(O)OCC(N)CC#N | CC(=O)OCC(N)CC#N | -27.3 | -27.8 | >99 |
| C=C(O)OCC(N)CC(F)(F)F | CC(=O)OCC(N)CC(F)(F)F | -26.5 | -27.1 | >99 |

* * *

**Reaction enthalpies from bond strengths (computed, gas phase, 298.15 K, bond dissociation enthalpies in kJ/mol, from a machine-learned potential, ±2 kJ/mol)**

N#CC=CC(=O)CC#N + methane, C → CC(=O)CC#N + acrylonitrile, C=CC#N: ΔH 6.6 kJ/mol
  broken: C-C in N#CC=CC(=O)CC#N 408.0, C-H in methane, C 438.0
  formed: C-C in CC(=O)CC#N 364.9, C-H in acrylonitrile, C=CC#N 474.5

Cc1cc(S)no1 + water, O → OCc1cc(S)no1 + hydrogen, [H][H]: ΔH 106.8 kJ/mol
  broken: C-H in Cc1cc(S)no1 378.0, O-H in water, O 496.4
  formed: C-O in OCc1cc(S)no1 332.2, H-H in hydrogen, [H][H] 435.4

NC(=O)c1cccc(N)c1 + ammonia, N → urea, NC(N)=O + aniline, Nc1ccccc1: ΔH -5.3 kJ/mol
  broken: C-C in NC(=O)c1cccc(N)c1 421.9, N-H in ammonia, N 448.6
  formed: C-N in urea, NC(N)=O 405.5, C-H in aniline, Nc1ccccc1 470.3
*/

Write out the material before this again, unchanged.

Tautomeric equilibria, computed (gas phase, 298.15 K, machine-learned potential, ±0.5 kcal/mol):

| tautomer A | tautomer B | ΔH (A to B) (kcal/mol) | ΔG (A to B) (kcal/mol) | B at equilibrium (%) |
| --- | --- | --- | --- | --- |
| CC(O)=NCC(N)CS | CC(=O)NCC(N)CS | -12.5 | -12.9 | >99 |
| C=C(O)NCC(N)CS | CC(=O)NCC(N)CS | -25.8 | -26.0 | >99 |
| C=C(O)NCC(N)CS(C)(=O)=O | CC(=O)NCC(N)CS(C)(=O)=O | -26.8 | -27.7 | >99 |
| CC(O)=NCC(N)CS(C)(=O)=O | CC(=O)NCC(N)CS(C)(=O)=O | -11.1 | -12.6 | >99 |
| CC(O)=NCC(N)C=[N+]([O-])O | CC(=O)NCC(N)C[N+](=O)[O-] | -24.6 | -26.0 | >99 |
| CC(=O)NCC(N)C=[N+]([O-])O | CC(=O)NCC(N)C[N+](=O)[O-] | -12.3 | -12.2 | >99 |
| C=C(O)NCC(N)C[N+](=O)[O-] | CC(=O)NCC(N)C[N+](=O)[O-] | -24.8 | -26.7 | >99 |
| CC(O)=NCC(N)C[N+](=O)[O-] | CC(=O)NCC(N)C[N+](=O)[O-] | -12.4 | -13.0 | >99 |
| C=C(O)OCC(N)CBr | CC(=O)OCC(N)CBr | -25.8 | -26.2 | >99 |
| C=C(O)OCC(N)CC#N | CC(=O)OCC(N)CC#N | -27.3 | -27.8 | >99 |
| C=C(O)OCC(N)CC(F)(F)F | CC(=O)OCC(N)CC(F)(F)F | -26.5 | -27.1 | >99 |

* * *

**Reaction enthalpies from bond strengths (computed, gas phase, 298.15 K, bond dissociation enthalpies in kJ/mol, from a machine-learned potential, ±2 kJ/mol)**

N#CC=CC(=O)CC#N + methane, C → CC(=O)CC#N + acrylonitrile, C=CC#N: ΔH 6.6 kJ/mol
  broken: C-C in N#CC=CC(=O)CC#N 408.0, C-H in methane, C 438.0
  formed: C-C in CC(=O)CC#N 364.9, C-H in acrylonitrile, C=CC#N 474.5

Cc1cc(S)no1 + water, O → OCc1cc(S)no1 + hydrogen, [H][H]: ΔH 106.8 kJ/mol
  broken: C-H in Cc1cc(S)no1 378.0, O-H in water, O 496.4
  formed: C-O in OCc1cc(S)no1 332.2, H-H in hydrogen, [H][H] 435.4

NC(=O)c1cccc(N)c1 + ammonia, N → urea, NC(N)=O + aniline, Nc1ccccc1: ΔH -5.3 kJ/mol
  broken: C-C in NC(=O)c1cccc(N)c1 421.9, N-H in ammonia, N 448.6
  formed: C-N in urea, NC(N)=O 405.5, C-H in aniline, Nc1ccccc1 470.3

Most people will say thatJames Madisonwas the author of the constitution, but in reality, several different people were contributors. Who Is the Father of the Constitution? James Madison is widely known as the person who wrote the US Constitution and theFather of the Constitution. ...
Who wrote the Constitution's Preamble?Preamble to the U.S. ConstitutionThe Constitution of the United States was written by several men over 225 years ago. Different groups were responsible for different sections. So who was responsible for the preamble? Read on to find out!
Who wrote the book Utopia? Who wrote the US Constitution? Who invented utopian literature? Who wrote The Chisellers? Who wrote 'War and Peace?' Who wrote the book The Post-American World? Who wrote the book IT? Who wrote the book Misery?
James Madison is known as the man who wrote the US Constitution. Madison’s role was substantial, as one of the key note-takers, drafters, and overall influential figures in the committee putting the final touch together. Madison is quoted as saying that he barely left any sessions for more...
IIHe was commander in chief of the American forces in the American Revolution and chairman of the convention that wrote the United States Constitution. He lead the people who turned America from an English colony into a self-governing nation. He was the first president of the US. George ...
Albert Barnes, for example, was a Biblical scholar who wrote a commentary on the Bible from 1847-1885. On the verse I quoted above from Acts 6:7: So the word of God spread. The number of disciples in Jerusalem increased rapidly, and a large number of priests bec...
Bush tabs Texas lawyer for U.S. Supreme Court; Miers praises the wisdom of those who wrote the ConstitutionASSOCIATED PRESS
aTaiwan's constitution, the police are firmly tied down, he cries and groaned and let those who tortured tied. Who tied his penis out, playing in my hand. Then, tied by a rope tied to a few of his penis, his howl of pain, again and again for mercy: "Do not, do not." Wet pa...
Why wasn’t the Bill of Rights originally in the US Constitution? - James Coll 17 related questions found Did James Madison wrote the Bill of Rights? On June 8, 1789,James Madisonintroduced his proposed amendments to the Constitution, which would eventually become known as the Bill of Rights...
chairmanoftheconventionthatwrotethe UnitedStatesConstitution. •HeleadthepeoplewhoturnedAmericafrom anEnglishcolonyintoaself-governingnation. •HewasthefirstpresidentoftheUS. ••GeorgeWashington(1732GeorgeWashington(1732--1799)1799) WhoIsWho?III ...